How to Write Content That Sticks
February 21, 2023
Content that captures eyes and minds is king in the digital age.
Articles, blogs, videos, social media posts, and e-books all help drive web traffic and convert visitors into new customers and clients. Used effectively, these many avenues constitute Content Marketing.
While previous blogs in this series have explained how to use Content Marketing effectively from a strategic perspective, there’s still the question of how to generate content effectively for your campaigns and make it stand out from the crowd.
In this article, we’ll go over several tips to help you do just that.
The article is interrupted here by calculated results:
## Relaxed crystal structure (calculated, from a machine-learned potential, ±0.03 eV/atom)

Na3ZnAlP2SO12
Space group Cc (No. 9), 80 atoms in the conventional cell
Cell: a = 14.760 Å, b = 8.702 Å, c = 8.714 Å, β = 125.40 °
Na ×4 at 0.1726 0.4350 0.1050; neighbours 8 O at 2.35–2.78 Å
Na ×4 at 0.3167 0.9263 0.3805; neighbours 7 O at 2.26–2.74 Å
Na ×4 at 0.2325 0.2362 0.4767; neighbours 6 O at 2.26–2.60 Å
Al ×4 at 0.3980 0.2421 0.3564; neighbours 6 O at 1.84–2.10 Å
Zn ×4 at 0.6028 0.7462 0.6510; neighbours 6 O at 1.95–2.26 Å
P ×4 at 0.4974 0.0453 0.7420; neighbours 4 O at 1.51–1.55 Å
P ×4 at 0.1504 0.1066 0.0377; neighbours 4 O at 1.51–1.57 Å
S ×4 at 0.8569 0.0821 0.4749; neighbours 4 O at 1.43–1.48 Å
O ×4 at 0.5775 0.9533 0.7220; neighbours 1 P at 1.52 Å, 1 Zn at 2.01 Å, 2 Na at 2.37–2.78 Å
O ×4 at 0.4675 0.6238 0.5399; neighbours 1 S at 1.43 Å, 1 Zn at 1.95 Å
O ×4 at 0.6742 0.6413 0.8949; neighbours 1 P at 1.51 Å, 1 Zn at 1.97 Å, 1 Na at 2.26 Å
O ×4 at 0.4224 0.0652 0.2627; neighbours 1 P at 1.55 Å, 1 Al at 1.87 Å, 2 Na at 2.61–2.74 Å
O ×4 at 0.5394 0.3205 0.4801; neighbours 1 P at 1.55 Å, 1 Al at 1.84 Å, 1 Na at 2.74 Å
O ×4 at 0.3366 0.3805 0.1184; neighbours 1 S at 1.48 Å, 1 Al at 2.10 Å, 1 Na at 2.40 Å
O ×4 at 0.5673 0.8517 0.4121; neighbours 1 P at 1.51 Å, 1 Zn at 2.05 Å, 2 Na at 2.38 Å
O ×4 at 0.1611 0.0650 0.5750; neighbours 1 P at 1.52 Å, 1 Zn at 2.08 Å, 2 Na at 2.26–2.30 Å
O ×4 at 0.7777 0.8377 0.7953; neighbours 1 S at 1.48 Å, 1 Zn at 2.26 Å, 3 Na at 2.38–2.60 Å
O ×4 at 0.4164 0.1380 0.5615; neighbours 1 P at 1.54 Å, 1 Al at 1.88 Å, 2 Na at 2.31–2.52 Å
O ×4 at 0.8399 0.9146 0.4376; neighbours 1 S at 1.48 Å, 1 Al at 2.05 Å, 2 Na at 2.38–2.50 Å
O ×4 at 0.2427 0.1880 0.2263; neighbours 1 P at 1.57 Å, 1 Al at 1.94 Å, 3 Na at 2.31–2.55 Å
Volume 228.1 Å³ per formula unit, formation energy -2.418 eV/atom


Relaxed crystal structures (calculated, machine-learned potential, ±0.05 eV per atom)

NaAuCd2
Space group Fm-3m (No. 225), 16 atoms in the conventional cell
Cell: a = 6.749 Å
Na ×4 at 0.5000 0.0000 0.5000; neighbours 8 Cd at 2.92 Å, 6 Au at 3.37 Å
Cd ×8 at 0.7500 0.7500 0.7500; neighbours 4 Au at 2.92 Å, 4 Na at 2.92 Å, 6 Cd at 3.37 Å
Au ×4 at 0.0000 0.5000 0.0000; neighbours 8 Cd at 2.92 Å, 6 Na at 3.37 Å
Volume 76.9 Å³ per formula unit, formation energy −0.69 eV per formula unit

Sr9InP7O28
Space group Cc (No. 9), 180 atoms in the conventional cell
Cell: a = 14.470 Å, b = 10.652 Å, c = 17.947 Å, β = 112.54 °
Sr ×4 at 0.7316 0.2267 0.7476; neighbours 9 O at 2.53–3.11 Å
Sr ×4 at 0.7640 0.7357 0.7475; neighbours 9 O at 2.53–3.04 Å
Sr ×4 at 0.4450 0.7163 0.1400; neighbours 9 O at 2.53–3.06 Å
Sr ×4 at 0.0571 0.2113 0.3590; neighbours 9 O at 2.51–3.01 Å
Sr ×4 at 0.7866 0.5003 0.5884; neighbours 9 O at 2.53–2.85 Å
Sr ×4 at 0.2183 0.5066 0.9143; neighbours 9 O at 2.53–2.82 Å
Sr ×4 at 0.9413 0.2178 0.6338; neighbours 8 O at 2.42–2.65 Å
Sr ×4 at 0.0567 0.2268 0.8614; neighbours 8 O at 2.53–2.65 Å
Sr ×4 at 0.4911 0.9985 0.4753; neighbours 9 O at 2.50–3.15 Å
In ×4 at 0.5015 0.4974 0.4994; neighbours 6 O at 2.13–2.15 Å
P ×4 at 0.6111 0.4944 0.2061; neighbours 4 O at 1.52–1.57 Å
P ×4 at 0.8908 0.9921 0.2928; neighbours 4 O at 1.52–1.57 Å
P ×4 at 0.6535 0.7594 0.0566; neighbours 4 O at 1.52–1.57 Å
P ×4 at 0.8452 0.2551 0.4406; neighbours 4 O at 1.53–1.57 Å
P ×4 at 0.1493 0.2603 0.5512; neighbours 4 O at 1.52–1.58 Å
P ×4 at 0.8508 0.2637 0.9479; neighbours 4 O at 1.52–1.57 Å
P ×4 at 0.4981 0.9725 0.2579; neighbours 4 O at 1.53 Å
1. Put in the effort to find quality sources.
Let’s face it: A boring article is bad. But a poorly sourced, ill-informed one is many times worse, as it not only reflects poorly on you for publishing it, but it also wastes your audience’s time and misleads them.
(numbers from a calculation from elsewhere)
+++
## Crystal structures (computed, from a machine-learned potential, ±0.05 eV/atom)

MoW3S8
Space group P3m1 (No. 156), 12 atoms in the conventional cell
Cell: a = 3.149 Å, c = 33.166 Å
Mo ×1 at 0.3333 0.6667 0.0970; neighbours 6 S at 2.40 Å
W ×1 at 0.3333 0.6667 0.4687; neighbours 6 S at 2.40 Å
W ×1 at 0.6667 0.3333 0.2825; neighbours 6 S at 2.40 Å
W ×1 at 0.6667 0.3333 0.6548; neighbours 6 S at 2.40 Å
S ×1 at 0.3333 0.6667 0.3298; neighbours 3 W at 2.40 Å
S ×1 at 0.3333 0.6667 0.7021; neighbours 3 W at 2.40 Å
S ×1 at 0.6667 0.3333 0.0499; neighbours 3 Mo at 2.40 Å
S ×1 at 0.6667 0.3333 0.4213; neighbours 3 W at 2.40 Å
S ×1 at 0.6667 0.3333 0.1441; neighbours 3 Mo at 2.40 Å
S ×1 at 0.6667 0.3333 0.5160; neighbours 3 W at 2.40 Å
S ×1 at 0.3333 0.6667 0.2352; neighbours 3 W at 2.40 Å
S ×1 at 0.3333 0.6667 0.6075; neighbours 3 W at 2.40 Å
Volume 284.8 Å³ per formula unit, formation energy -0.893 eV/atom

Ba2TbV3O11
Space group P2_1/c (No. 14), 68 atoms in the conventional cell
Cell: a = 12.276 Å, b = 7.675 Å, c = 11.028 Å, β = 103.59 °
Ba ×4 at 0.2254 0.7250 0.0552; neighbours 12 O at 2.70–3.37 Å
Ba ×4 at 0.4464 0.2552 0.1103; neighbours 11 O at 2.76–3.07 Å
Tb ×4 at 0.0067 0.4944 0.2873; neighbours 8 O at 2.24–2.95 Å
V ×4 at 0.0937 0.2484 0.0222; neighbours 4 O at 1.66–1.76 Å
V ×4 at 0.3188 0.4833 0.3276; neighbours 4 O at 1.66–1.80 Å
V ×4 at 0.3125 0.0203 0.3260; neighbours 4 O at 1.66–1.80 Å
O ×4 at 0.1843 0.5581 0.2823; neighbours 1 V at 1.71 Å, 1 Tb at 2.25 Å, 2 Ba at 2.96–3.37 Å
O ×4 at 0.8237 0.4521 0.2026; neighbours 1 V at 1.71 Å, 1 Tb at 2.24 Å, 2 Ba at 3.08–3.36 Å
O ×4 at 0.3387 0.2513 0.3345; neighbours 2 V at 1.80 Å, 2 Ba at 3.02–3.07 Å
O ×4 at 0.6212 0.0598 0.0315; neighbours 1 V at 1.66 Å, 3 Ba at 2.84–2.91 Å
O ×4 at 0.6082 0.0624 0.2708; neighbours 1 V at 1.67 Å, 3 Ba at 2.75–2.85 Å
O ×4 at 0.0090 0.2047 0.3755; neighbours 1 V at 1.74 Å, 2 Tb at 2.39–2.42 Å, 1 Ba at 3.15 Å
O ×4 at 0.1129 0.0298 0.0114; neighbours 1 V at 1.70 Å, 2 Tb at 2.51–2.95 Å, 1 Ba at 2.70 Å
O ×4 at 0.2142 0.3567 0.0531; neighbours 1 V at 1.66 Å, 2 Ba at 2.83–2.88 Å
O ×4 at 0.0162 0.2783 0.1359; neighbours 1 V at 1.76 Å, 2 Tb at 2.38 Å, 1 Ba at 3.21 Å
O ×4 at 0.6284 0.4433 0.2840; neighbours 1 V at 1.66 Å, 3 Ba at 2.77–2.95 Å
O ×4 at 0.6157 0.4365 0.0388; neighbours 1 V at 1.67 Å, 3 Ba at 2.71–2.88 Å
Volume 252.5 Å³ per formula unit, formation energy -3.047 eV/atom

Fe2OF3
Space group Pmn2_1 (No. 31), 12 atoms in the conventional cell
Cell: a = 3.080 Å, b = 9.385 Å, c = 4.706 Å
Fe ×2 at 0.0000 0.1389 0.5336; neighbours 2 O at 1.87 Å, 4 F at 1.97–2.15 Å
Fe ×2 at 0.0000 0.6310 0.4789; neighbours 1 O at 1.95 Å, 5 F at 2.01–2.09 Å
O ×2 at 0.5000 0.2190 0.6936; neighbours 3 Fe at 1.87–1.95 Å
F ×2 at 0.5000 0.7331 0.7009; neighbours 3 Fe at 1.97–2.09 Å
F ×2 at 0.0000 0.9721 0.8039; neighbours 3 Fe at 2.02–2.15 Å
F ×2 at 0.0000 0.4837 0.7891; neighbours 3 Fe at 2.01–2.08 Å
Volume 68.0 Å³ per formula unit, formation energy -2.262 eV/atom

LiCoF4
Space group P2_1/c (No. 14), 12 atoms in the conventional cell
Cell: a = 5.396 Å, b = 4.643 Å, c = 5.531 Å, β = 114.53 °
Li ×2 at 0.0000 0.5000 0.5000; neighbours 6 F at 1.98–2.05 Å
Co ×2 at 0.5000 0.0000 0.5000; neighbours 6 F at 1.81–1.96 Å
F ×4 at 0.6455 0.2047 0.8412; neighbours 2 Co at 1.96 Å, 1 Li at 1.98 Å
F ×4 at 0.1743 0.1837 0.3708; neighbours 1 Co at 1.81 Å, 2 Li at 2.03–2.05 Å
Volume 63.0 Å³ per formula unit, formation energy -2.463 eV/atom

La3Ni7P5
Space group Pm (No. 6), 60 atoms in the conventional cell
+++

It is therefore in your best interest to ensure any sources you use are reputable.
Of course, with the wealth of information available in the modern world, this can be much easier said than done.
So, what makes a reputable source and how do you find them?
Credible sources generally have the following traits:
Their authors are experts in their field, or they are published by well-respected organizations.
The credentials of both authors and publishers are often no more than a single Google search away.
That said, a good reputation takes years to build but only minutes to destroy. Authors and publications that have earned one are seldom shy about sharing their credentials somewhere readily available, alongside their content, such as a dedicated author bio section or an about us page.
If you can find neither of these on the same site as the content, or at least linked to it, that may itself be a red flag for their credibility.
They cite the sources for their information.
Sources can be cited in a variety of ways, ranging from full bibliographies at the end of an article to simple hyperlinks back to the source. Not all methods of citation are made equal, but the appropriate level depends largely on the context of the publication. Academic works generally require far more stringent citations than an online news publication, for example.
Regardless, some citations are better than no citations at all. Even experts in their field tend to refer to other sources and evidence besides their own background knowledge on the subject.
The information they provide is up to date.
The easiest way to judge whether information is up to date is to examine the publication date of the cited sources, as well as the last time the article itself was updated.
A general rule of thumb is that most of the sources should be no more than 5 to 10 years old relative to the date of the content that’s citing them. Cross-referencing the information with other sources is also an excellent way to check if it’s up to date.
They give an unbiased analysis of the topic.
A credible source will try to provide multiple perspectives on a topic in order to maintain objectivity. Focusing disproportionately or exclusively on one side over another may signal a clear bias from the author or publication.
Some amount of bias is virtually unavoidable due to human psychology, as this article from the NeuroLeadership Institute explains. That said, a reputable source should strive not to let its biases manifest themselves overtly.
Lacking one of these traits does not necessarily mean a source is disreputable, as no source is perfect. The more marks they miss, however, the less you should rely on them for accurate information.
Knowing what traits make a reputable source is all well and good, but here are a few quick tips on how and where to find reliable sources for your content.
Seek out experts in their field in order to give your content the credibility it needs. The most obvious way to achieve this is to leverage the contacts you already have.
However, it can be surprisingly easy to find experts, even if you lack prior connections, as numerous sites such as Expertise Finder and the Pew Research Center’s find an expert section can give you contact information for experts, such as their email or social media handles.
Alternatively, you could leverage the power of social media, such as Twitter or LinkedIn, to find subjects for interviews. Everyone is separated by a maximum of six degrees of separation, after all, and social media is the perfect tool to help you skip several of those degrees and find the type of interviewee you’re seeking. How long it might take you depends on your presence on the platform, but even a single mass message sent to all your followers or connections could result in a few decent leads to pursue.
Perhaps the greatest tip for finding good sources for your content is to employ the metrics mentioned above. With some practice and experience, testing whether a source is credible should eventually become second nature; this can save you a lot of time and energy in your search.
Media literacy combined with basic Googling can pull a surprising amount of weight for many non-academic topics. Sites such as Wikipedia also make excellent launch points for starting your own research, as their articles almost always have numerous cited sources you can review yourself.
If your target audience is a bit more academic or technical, then browsing peer-reviewed research articles and journals is a perfect, and likely preferred, way to find credible sources. Research databases such as Springer and JSTOR are go-to places to find such materials. Google Scholar is a seldom discussed offshoot of the regular Google search service that also makes locating such resources easier by serving up scholarly articles exclusively.
2. Choose the right outlets.
The channels you choose for your content can make or break your content marketing efforts.
While all of them have their merits, not all of them are equally suitable for a given audience.
You’ll save yourself a lot of time, money, and energy by prioritizing the ones your audience uses most often.
Here’s a brief list of the various types and their pros and cons:

- Email/Newsletters. Used by virtually everyone online at this point. Newsletters and email marketing are great ways to reach an audience quickly and directly on a regular basis. The best part is that your audience is given control over their exposure, as many newsletters are opt-in based and stopping them is as simple as hitting the unsubscribe button.
- Articles/Blogs. The bread and butter of many a content marketing campaign. Articles and blogs are great tools to let your audience come to you, driving up site traffic and potentially advertising revenue along with it. They are also great for boosting your site’s retention and click through rates as you build a base of loyal readers who trust your content.
- Video/Streaming. A passive medium that works wonders when combined with articles/blogs and is just as effective when leveraged on its own. YouTube, for example, regularly receives over 122 million users who consume 1 billion hours of content every day, according to Demand Sage. Quality video content can take quite a bit of set up and effort to create, but the potential return on investment can be more than worth it in the long run.
- Social Media. The proverbial town square of the modern era. Public officials, celebrities, industry experts, journalists, and companies large and small all maintain a presence on social media for one overarching reason: the sheer, unrivaled reach it gives you. As mentioned above, everyone is separated by a maximum of six degrees of separation, and social media is by far the most effective way to jump over several of those proverbial barriers and reach a far wider audience than you otherwise would, as the content you put out on a given platform can easily trickle down to them.
3. Tailor the length to your audience.
There is no one size fits all solution to how long or short a given piece of content should be.

It all comes down to what industry you're in, who your target audience is, what channel you’re marketing through, and how much attention they are willing to spend on what you’re offering in relation to that.
As explained by Matthew Royse on, a good rule of thumb is to keep your content between 1,500 to 3,000 words.
Staying within these bounds should help your content succeed in Search Engine Optimization (SEO), lead generation, and social media shares.
This can be further broken down into the following specifics based on format:
- Video and infographic introductions: 300 to 500 words
- Average blog post/article: 500 to 1,500 words
- Content meant to generate higher SEO, leads, and social media shares: 1,500 to 3,000 words
Ultimately, though, the quality of your content matters just as much as the quantity. While it’s good to keep these metrics in mind, it’s best to treat them as general guidelines rather than hard and fast rules.
So long as your content grabs the viewers’ attention, disseminates the information they need, keeps them coming back for more, and doesn’t waste their time, it doesn’t really matter if it’s 500 words or 5,000 words long.